Refugees washing their hands at Sweswe reception center in Kyaka II refugee settlement. Photo by Viktorija Jeras
COVID 19 – A reminder why access to water is a human right
As the world grapples with the COVID-19 pandemic, countries, including Uganda, have adopted various measures to prevent its spread. The Ugandan Ministry of Health, in line with guidelines from the World Health Organization, has promoted regular handwashing with water and soap as one of the essential precautionary measures that the public should take, as handwashing kills the virus and therefore helps prevents its spread.
But regular handwashing requires regular access to and availability of clean water. According to the Ugandan Ministry of Water and Environment, 34% of villages in Uganda are currently living without adequate access to clean water. In many communities, water infrastructure is absent, insufficient, or dilapidated. One therefore wonders, how is regular hand washing to the required standard possible for all?
In fact, as a direct result of inadequate access to water, handwashing in Uganda is not consistently practiced. The government reported that in 2017-2018, only 36.5% of rural households had handwashing facilities with soap and water. To ensure all Ugandans can help prevent the spread of COVID-19 by practicing regular handwashing, the government needs to take quick steps to improve water access while also expediting systemic changes to address the access gap comprehensively.
Water for health
Water is a human right, that entitles everyone to sufficient, safe, acceptable, physically accessible, and affordable water. As COVID-19 is making apparent, the right to water is closely linked to health. For COVID-19, handwashing is a critical measure to prevent contracting and spreading the virus, but doing so requires accessibility, availability, and affordability of water. Access to water is also essential to prevent other diseases such as diarrhea, cholera, and dysentery.
The Government has an obligation under international law to provide access to safe and clean water for all. Sustainable Development Goal number 6 also calls for universal and equitable access to safe and affordable drinking water by 2030.
In many households both in rural and urban areas were already struggling to get regular clean drinking water even before the pandemic so it must be even harder getting regular water to wash hands. Such challenges associated with accessing water do not only make the fight to combat pandemics like the corona virus hard, but they also keep these vulnerable groups in a cycle of poverty.
They struggle to meet their sanitation needs hence declining health, lose out on education and are unable to participate in paid economic activities because care roles like collecting water take up their time. Generally, they are unable to tap into opportunities that would improve their lives hence leaving them in a cycle of poverty and inequality.
A woman fetching stagnant water in front of her house in one of the Kampala slums. Photo by Julius KasujjaAccess to water in urban environments
Unrelated to the article above, a data listing:
<<<
Ternary oxides from B2O3 and oxides of the 3d metals (computed, from a machine-learned potential, ±8 kJ/mol)

Sc: reaction Sc2O3 + B2O3 = 2 ScBO3; reaction energy per formula unit formed -39 kJ/mol. Cr: reaction Cr2O3 + B2O3 = 2 CrBO3; reaction energy per formula unit formed -21 kJ/mol. Fe: reaction Fe2O3 + B2O3 = 2 FeBO3; reaction energy per formula unit formed -7 kJ/mol.


Ternary oxides from B2O3 and oxides of group 3 (±0.08 eV)

element  reaction                 energy per formula unit of product (eV)  change in volume (%)
Sc       Sc2O3 + B2O3 -> 2 ScBO3  -0.40                                    3.6
Y        Y2O3 + B2O3 -> 2 YBO3    -0.89                                    -2.5
La       La2O3 + B2O3 -> 2 LaBO3  -1.18                                    3.5


Ternary oxides from Cr2O3 and oxides of the lanthanides

| element | reaction | reaction energy per formula unit formed (eV) |
| --- | --- | --- |
| La | La2O3 + Cr2O3 ⟶ 2 LaCrO3 | -0.70 |
| Ce | Ce2O3 + Cr2O3 ⟶ 2 CeCrO3 | -0.62 |
| Pr | Pr2O3 + Cr2O3 ⟶ 2 PrCrO3 | -0.59 |
| Nd | Nd2O3 + Cr2O3 ⟶ 2 NdCrO3 | -0.57 |
| Sm | Sm2O3 + Cr2O3 ⟶ 2 SmCrO3 | -0.47 |
| Eu | Eu2O3 + Cr2O3 ⟶ 2 EuCrO3 | -0.38 |
| Gd | Gd2O3 + Cr2O3 ⟶ 2 GdCrO3 | -0.46 |
| Tb | Tb2O3 + Cr2O3 ⟶ 2 TbCrO3 | -0.41 |
| Dy | Dy2O3 + Cr2O3 ⟶ 2 DyCrO3 | -0.38 |
| Ho | Ho2O3 + Cr2O3 ⟶ 2 HoCrO3 | -0.35 |
| Er | Er2O3 + Cr2O3 ⟶ 2 ErCrO3 | -0.34 |
| Tm | Tm2O3 + Cr2O3 ⟶ 2 TmCrO3 | -0.29 |
| Lu | Lu2O3 + Cr2O3 ⟶ 2 LuCrO3 | -0.24 |

-----

Crystal structures (calculated, machine-learned potential, ±0.7 kcal/mol per atom)

IrC5Sb4ClO5F22
Space group P2_1 (No. 4), 76 atoms in the conventional cell
Cell: a = 9.405 Å, b = 12.449 Å, c = 10.270 Å, β = 107.36 °
Sb ×2 at 0.7624 0.6216 0.5370
Sb ×2 at 0.7381 0.3668 0.9815
Sb ×2 at 0.3409 0.6827 0.7390
Sb ×2 at 0.1475 0.2854 0.7504
Ir ×2 at 0.2469 0.4880 0.2508
C ×2 at 0.9202 0.9645 0.6701
C ×2 at 0.7251 0.1394 0.6780
C ×2 at 0.2337 0.3396 0.1719
C ×2 at 0.3947 0.4353 0.4237
C ×2 at 0.8895 0.0422 0.9269
Cl ×2 at 0.5580 0.0122 0.8426
O ×2 at 0.0340 0.5717 0.9746
O ×2 at 0.9882 0.4532 0.3774
O ×2 at 0.7695 0.7584 0.8747
O ×2 at 0.2887 0.7230 0.3629
O ×2 at 0.4756 0.4066 0.5205
F ×2 at 0.4628 0.7761 0.6765
F ×2 at 0.7451 0.4951 0.0750
F ×2 at 0.1938 0.2622 0.3937
F ×2 at 0.0466 0.0787 0.3692
F ×2 at 0.4170 0.1752 0.5769
F ×2 at 0.2620 0.7265 0.0839
F ×2 at 0.3171 0.2174 0.8561
F ×2 at 0.1783 0.9198 0.1474
F ×2 at 0.5432 0.3871 0.8770
F ×2 at 0.7734 0.1039 0.1765
F ×2 at 0.7448 0.8692 0.3363
F ×2 at 0.2782 0.9914 0.5542
F ×2 at 0.3475 0.8002 0.8801
F ×2 at 0.1450 0.3815 0.8885
F ×2 at 0.5114 0.6284 0.8616
F ×2 at 0.8258 0.2564 0.3646
F ×2 at 0.8533 0.6700 0.3921
F ×2 at 0.0296 0.1821 0.8050
F ×2 at 0.0717 0.8380 0.8958
F ×2 at 0.3229 0.0856 0.3283
F ×2 at 0.0270 0.8347 0.3721
F ×2 at 0.3278 0.5846 0.5974
Volume 573.8 Å³ per formula unit, formation energy -1667 kcal/mol

---

CNSCl2F5
Space group P-1 (No. 2), 20 atoms in the conventional cell
Cell: a = 5.518 Å, b = 7.559 Å, c = 8.146 Å, α = 73.93 °, β = 88.83 °, γ = 70.90 °
C ×2 at 0.2920 0.1749 0.7131
S ×2 at 0.4190 0.1987 0.2031
N ×2 at 0.5129 0.0468 0.7406
Cl ×2 at 0.0047 0.8499 0.2778
Cl ×2 at 0.2809 0.4136 0.6573
F ×2 at 0.6251 0.1902 0.3394
F ×2 at 0.3357 0.4273 0.1513
F ×2 at 0.2154 0.2089 0.3413
F ×2 at 0.2074 0.2191 0.0663
F ×2 at 0.6180 0.1992 0.0619
Volume 153.8 Å³ per formula unit, formation energy -234 kcal/mol

---

C2NSCl2F5
Space group P2_1/c (No. 14), 88 atoms in the conventional cell
>>>
In Kampala for instance, the water peak demand per day is 300 million liters of water, however, only 240 million liters of water is available per day. To bridge this shortfall National Water and Sewerage Corporation (NWSC) is constructing a 240 million liter per day capacity water treatment plant in Katosi to the East of Kampala. But because this project is underway it leaves many households water stressed as the country grapples with the COVID-19 pandemic.
In urban households, some people have community water sources that have quality water but at a fee. In most cases, people will pay for just the minimal amount they need for drinking and other essential uses like cooking. At this critical time when they are presented with the greatest need to wash their hands regularly, most families cannot even afford enough water for drinking, cooking, and washing. The stay at home lockdown has meant prioritizing the minimal income. Any water obtained at the household level is sparingly used for drinking and cooking food as well as cleaning dishes. Applying the minimum standards of washing hands after visiting the toilet is less likely in such households let alone washing hands regularly. This further exposes households and their members to COVID-19 and other hygiene-related diseases.
In contrast, there are some of us privileged to afford running tap water within our households and other alternative sources like rainwater harvesting and storage. Undeniably, our struggles cannot be compared to those with no nearby access, but this does not mean that committing to the frequent hand washing practice has not come at a cost. Some households in these categories have also had a fair share of exorbitant water bills given that many have been providing water to a large number of household members during the lock-down. Some of these on the piped water system requested for waiving of water fees during the COVID-19 lock-down. National Water and Sewage Corporation recognized the legitimacy of their concern but could not waive the water fees.
According to Dr Eng. Silver Mugisha, the MD NWSC, the price regime at hand is already characterized by an average value that is way below cost recovery threshold.Currently, the average production cost (excluding capital development expenditure) is about UGX 56 ($ 0.01496) - per 20 litre jerrycan. The NWSC price structure (excluding VAT) for low income/urban poor is UGX 21 ($ 0.00561)- per jerrycan and for domestic households with private connections/institutions at UGX 68 ($ 0.01816)- per jerrycan). This suggests that the surplus realized from other users covers the subsidy provided to the poor.
As an alternative, the corporation has deepened customer engagements encouraging them to prioritize payment of water bills for the service to continue rather than applying their approach of water disconnection for nonpayment. To further aid the situation especially for people on the periphery of the network which at the moment receives intermittent supply or no water at all, NWSC partnered with Mobile Telephone Network (MTN) and Roofing’s Uganda Limited and provided 100 public water points to Kampala water stressed areas to benefit 30,000 households as a short term relief.
Accessing this water is however at a fee of UGX 25($ 0.00668) per 20 litre jerrycan. While the effort in making this water available was welcome, it targeted a few already on the piped water system in the urban areas and only those with the capacity to meet the cost of water.
A South Sudanese refugee fetching water. Photo by Julius KasujjaAccess to water in rural areas
Accessing water means walking long distances to draw it from the rivers, springs and, ponds. Even in areas such as refugee settlements where several agencies have set up water projects, the population continues to be water-stressed due to the high numbers of refugees who must share these water sources with the host community. According to a UNHCR 2020 quarter 1 performance snapshot, refugees received 16litres of water per person per day against the standard 20litres. The gap in water provision is attributed to limited resources and reach by the different agencies involved. According to UNHCR, the 2020 refugee response requires $ 827M to ably respond to the needs of refugees however, the response remains 79% critically underfunded.
In a bid to continue providing water amidst the funding challenges, agencies like Oxfam have invested in more sustainable and cost-effective ways to ensure families have the water they need. They have set up hybrid water systems which rely on solar power to deliver water. These systems according to Oxfam are part of their preparedness plan to build the resilience of these communities but they are also a demonstration of a cost-effective way of ensuring sustainable water to communities. In some areas, Oxfam has handed over these systems to the Office of the Prime Minister, the Local Government and where available Utility management bodies like NWSC, and the area water boards.
This is with an understanding that these bodies can sustainably manage these water systems ensuring that the refugees and local people would be better prepared to manage the challenges ahead such as health pandemics. These and many innovative approaches by other agencies have reduced the water stress on these communities. However, with the limited resources and reach, there is need for the Government to pick up on such interventions and others that work for scale up, to ensure that all communities can access clean and safe water.
A burden for women and children
The demand for water has also increased women’s and children’s workload and vulnerability. While the burden of water weighs on everyone, it weighs disproportionately on the grounds of gender. The role of collecting water at the household level in many communities is socially constructed for women and children. They trek long distances and sometimes double trips to get water for household use including handwashing. This is an extra load to the increased domestic care work they have had to take on during this lock-down.
Collecting water from far away sources exposes them to risks as they become targets of sexual violence and attacks. There is also an opportunity cost, risk of disease, and generally dis-empowerment. For example, the children in these vulnerable households are spending long hours during this lock-down trying to get water for the family other than catching up on their education through the home study measures that the Ministry of Education put in place.
A refugee washing hands at Sweswe reception center in Kyaka II refugee settlement. Photo by Viktorija JerasThe COVID-19 response
The above challenges related to accessibility, affordability, and availability of safe water especially for the vulnerable households show the prevailing inequalities within our societies and the critical need for a sustainable long-term solution to water. Importantly, they reveal that while the government has put in an effort in sensitizing the public on handwashing, the response measures put in place have not prioritized boosting the availability, accessibility and affordability of water to support handwashing towards preventing the spread of coronavirus.
The May 2020 Budget Monitoring and Accountability briefing paper by Ministry of Finance, Planning and Economic Development indicates that while public health experts have advised washing hands at least 20 times a day to prevent the spread of COVID-19, 51% of the urban poor suffer limited access to safe water. One of the recommendations was for the Ministry of Water and Environment, and National Water and Sewerage Corporation to devise a more proactive plan to provide access to basic water and sanitation facilities either free or at minimal cost.
While from the Financial Year 2019/2020 supplementary budget, allocations were made to various Ministries including the Ministry of Health, the Office of the Prime Minister Support to the vulnerable , Kampala City Authority (KCCA) and the Local Government, only KCCA budget estimates for COVID -19 response had proposed an allocation of UGX 3,355,675,667 to water and sanitation. Although KCCA was eventually allocated two billion shilling out of UGX 30,181,535,267 requested for, there is no clarity on how much of this is being put to the provision of water.
In addition, the Ministry of Health supplementary budget was increased in Financial Year 2019/ 2020, nonetheless the allocated funds were to be spent on the salary of staff to be recruited, allowances to staff on surveillance, accommodation for those in quarantine, provision of medical supplies (gloves masks and sanitizers ) purchasing ambulances and personal protective equipment among others but not on beefing up water, sanitation and hygiene provision.
South Sudan refugees fetching water from a newly constructed water system. Photo by Julius KasujjaPrioritizing investment in water provision
Already, in their 2018 sector report, the Ministry of Water and Environment indicated that financing remains one of their major challenges. The ministry in their sector strategic investment plan clearly indicates that the sector requires at least 9 times the present annual level of funding over the next 12 years if they are to achieve the water and environment related national targets under the Vision 2040 and the Sustainable Development Goals (SDGs).
The question that lingers is how much investment from the supplementary budget and other sources has been put to boosting the provision of water to combat the spread of COVD-19?
As the Government continues with the efforts of curbing the spread of COVID-19, it is critical that special focus is put to ensuring that households and generally all Ugandans can access and afford water to facilitate regular handwashing as recommended. This calls for the allocation of a budget to the Ministry of Water and Environment to continue rolling out water coverage initiatives as well as deliberate support from the Ministry of Health in collaboration with local governments to support the provisions of hand washing water and soap to poor and low-income households.
As a preparedness measure, stakeholders, especially the Government need to ensure that there is access and availability of water for all. Guaranteeing water for handwashing is key in the prevention measures and it will complete the equation in the fight against the spread of coronavirus. This will ensure that progress made so far in controlling the spread of the virus is not reversed. Guaranteeing the right to water as a human right is integral to the realization of the right to health and dignity.